Agenda & Homework

10/2 - Read Ch 3 section 2 and take notes

Tuesday, March 25, 2014

Chapter 10 Review

*What empire collapsed after WWI because of nationalism and foreign involvement?
–The Ottoman Empire
•What is genocide?
–The deliberate mass murder of a particular group
•Who did the Ottomans target for genocide?
–The Armenians
•What country did the Ottoman Empire become?
•Who changed Persia into Iran?
–Reza Shah Pahlavi
•What did Mustafa Kemal (Ataturk) want to do to Turkey?
–Modernize it
•Who wanted to create a united Arab state?
–Ibn Saud
•What was the Balfour Declaration?
–A British document that gave their support for a Jewish homeland in Palestine
•Who led the movement for Pan-Africanism?
–Marcus Garvey
•What is Pan Africanism?
–Unity for all Africans
•What methods did Gandhi use to work for independence?
–Nonviolent resistance and civil disobedience
•What was the Salt March?
–Gandhi’ march to the sea to protest British taxes and salt restrictions
•Why were Africans upset after WWI?
–They hoped that they would get their independence
•What was the Good Neighbor Policy?
–US policy that rejected the use of military force in Latin America
•What effect did the Great Depression have on the Latin American economy?
–The economy suffered because no one was buying their goods
•What is an oligarchy?
–Government where a small group controls the government
•What is guerilla warfare?
–It uses tactics like sabotage and sneak attacks
•Who was Getulio Vargas?
–The leader of Brazil, he became a dictator
•What is PEMEX?
–The national oil company of Mexico
•What did Lazaro Cardenas do for Mexico?
–He gave land to the peasants, took back the oil fields, and made good changes
•Who was an artist that used his art to depict Mexico’s past?
–Diego Rivera
•Who was Hipolito Irigoyen?
–President of Argentina
•What is a zaibatsu?
–Large Japanese companies that controlled everything
•What is the Shanghai Massacre?
–The killing of thousands of Communists in Shanghai
•Who ordered the Shanghai Massacre?
–Chiang Kai-Shek
•Who was the leader of the Communist party in China?
–Mao Zedong
•Who did Mao believe would lead the revolution?
–The peasants
–Describe the rise of Militarism in Japan in the 1930’s
–Describe the impact of the Great Depression on Latin America

Monday, March 24, 2014

10-4 Nationalism in Latin America

• Agricultural – based on the exporting of natural resources and food
• Depended on trade with other countries to make money
• Wealth was held by only a few people
• Countries like the US invested money in companies, and took over the economy in many areas
• The people didn’t like that the US had control of so many industries
• Often, the US gave aid to dictators who supported their economic interests in countries (like Venezuela)
• The US also sent in the military to protect their interests in Latin America
• 1930’s
• Started by Roosevelt
• Rejected the use of military force
• 1934 –the last US troops were taken out of L.A
• When America and Europe lost their money in the depression, they couldn’t afford to buy goods from Latin America
• This made their economy go down
– Especially in countries that specialized in one good
• Governments started industrialization to rebuild the economy and make their own goods
• Like totalitarianism, but less controlling
• When the economy went down, many countries got military dictatorships
– The military was needed to keep order, and they used that power to take over
• These leaders tended to be authoritarian
• Led by an Oligarchy (one group that has power)
• 1916 Hipolito Irigoyen was made president
• 1930’s – military leaders didn’t like that the workers were getting the power, and overthrew the government
• Wanted to rebuild the export economy so that workers wouldn’t have power
• Economy depended on coffee
• 1930 – military coup put Getulio Vargas in charge
– Made himself dictator
– Helped workers
– Created new industry
– Created New state, a fascist-like government
– Used secret police to maintain control
• A republic, but it only had one political party, the PRI
• Lazaro Cardenas, president in the 1930’s
– Gave land to the peasants
– Fought with the US and England over oil; took over the oil fields
• PEMEX – Mexican oil company run by the government
• Changed European styles to reflect their traditions
Diego Rivera – Mexican artist
– Interpreted legends
– Represented culture, festivals, and customs
– Often used the Mexican revolution in his work

Saturday, March 22, 2014

10-3 Revolutionary Chaos in China


 Nationalist Party led by Sun Yat-Sen
 More traditional
 Earlier, this group had fought for control of China, but didn’t get it.
 The increasingly chaotic government led to them trying to take over again
 Their biggest competitor? The Communists
• Chinese Communist Party (CCP)
• Started by radicals from the University of Bejing
• Wanted to make China Communists
• Main leader: Mao Zedong
• 1923-1926 – alliance between Nationalists and Communists
• Trained an army to fight and take over the country
Northern Expedition took over all of southern China
• Broke up when the Nationalists turned on the Communists
• Took over Nationalists when Sun died
• Didn’t like communists; believed that they were a bigger threat than the Japanese
• Decided to get rid of all the communists through…
• Thousands of communists were killed by the Nationalists
• Many communists fled to the countryside to avoid being killed
– Led by Mao Zedong
• others stayed in the city and recruited for the party
• Chiang Kai-Shek tried to build a new China
• Wanted a democratic constitutional government
• Got support from the Middle Class
• Started the New Life Movement
– Bring in western innovation to improve the country
• Goal was to help rebuild China after the depression and conflict
• Set up a national bank
• Built schools
• Improved the roads
• Land reforms were created to help lessen the gap between the rich and the poor.

Friday, March 21, 2014

10-2 Nationalism in Africa and Asia

• Many black Africans fought in WWI because they thought they would get independence, but they didn’t.
– Germany’s territories were given to England and France
– The exposure to the West did give many Africans new ideas though, and reform movements started.
• Kenya – Young Kikyu Association
– Led by Harry Thuku, who was arrested
– Protests led to violence, and Thuku was assassinated
• Libya – guerilla warfare
– Led by Omar Muktar
– Italians opened concentration camps to hold the Libyans.
• While most reforms failed to achieve independence, reforms were begun
• W.E.B DuBois – led movement for African Independence in the USA
• Marcus Garvey – started Pan-Africanism
– Unity of all Africans
• Jomo Kenyatta – Kenyan that believed that the British were destroying Africa
• Leopold Senghor – Senegal
• Nnamdi Azikiwe – created a newspaper, wanted nonviolent protest
Mohandas Gandhi
– Worked in South Africa before moving back to India
– Called Mahatma (great soul)
– Believed in nonviolent protest and civil disobedience (refusing to obey unjust laws)
• Boycotted English goods
• Make homemade salt
• Don’t pay taxes
– Spent time in prison
• 1935 – Government of India Act
– More Indians given the right to vote
Indian National Congress
– Created in 1885; wanted independence, worked with Gandhi
• Jawaharlal Nehru (1930’s)
– Leader of the INC; split it into 2: Gandhi (religious, traditional, Indian) vs Nehru (secular, Western, modern)
Muslim League
– Created because of conflicts between Hindus and Muslims
– Wanted their own Muslim state
• Politically, economically, and socially, Japan was becoming more westernized
Zaibatsus (large corporations) controlled most of the economy and manufacturing
– Led to big gap between the rich and poor
• Problems like inequality, increased population, and food shortages led to a call for the return of traditional Japan
• An island, Japan has few natural resources.
– Took over Formosa, Korea, and Manchuria to get resources
• Washington Conference
– Meeting to keep Japan from expanding; said that China couldn’t be touched.
– Kept Japan form gaining the resources that it needed for its growing industry
• Militant nationalists wanted Japan to take control and get rid of Western influences
• Many groups were formed
• 1931 – they invade Manchuria
• They took over the gov’t and the Emperor, Hirohito, didn’t oppose them
– They passed a draft law, pushed for expansion, and purged western ideas
• Communist International was started by Lenin to spread communist ideas and revolution
– Most Asian countries had communist parties, and the biggest was in China
• Ho Chi Minh – Vietnam
– Leader of revolutionary party
– Worked with the nationalist parties to fight against imperialism

Thursday, March 20, 2014

Relaxed crystal structures (calculated, from a machine-learned potential, ±0.05 eV/atom)

Cs2Cr4O13
Space group P2_1/c (No. 14), 76 atoms in the conventional cell
Cell: a = 7.914 Å, b = 20.366 Å, c = 9.798 Å, β = 123.72 °
Cs ×4 at 0.5915 0.2619 0.9906; neighbours 13 O at 3.02–4.05 Å
Cs ×4 at 0.0904 0.4046 0.3964; neighbours 13 O at 3.01–4.05 Å
Cr ×4 at 0.4446 0.9232 0.2110; neighbours 4 O at 1.61–1.85 Å
Cr ×4 at 0.7263 0.0538 0.3490; neighbours 4 O at 1.58–1.78 Å
Cr ×4 at 0.0699 0.1038 0.3081; neighbours 4 O at 1.59–1.77 Å
Cr ×4 at 0.1151 0.2271 0.5423; neighbours 4 O at 1.61–1.84 Å
O ×4 at 0.3657 0.8765 0.2969; neighbours 1 Cr at 1.61 Å, 2 Cs at 3.02–3.06 Å
O ×4 at 0.2571 0.9659 0.0690; neighbours 1 Cr at 1.61 Å, 2 Cs at 3.01–3.21 Å
O ×4 at 0.5481 0.8809 0.1372; neighbours 1 Cr at 1.61 Å, 2 Cs at 3.09–3.12 Å
O ×4 at 0.6384 0.9803 0.3665; neighbours 2 Cr at 1.70–1.85 Å
O ×4 at 0.8075 0.0974 0.5088; neighbours 1 Cr at 1.59 Å, 2 Cs at 3.16–3.29 Å
O ×4 at 0.9307 0.0400 0.3251; neighbours 2 Cr at 1.77 Å, 1 Cs at 3.46 Å
O ×4 at 0.5552 0.0937 0.1947; neighbours 1 Cr at 1.58 Å, 3 Cs at 3.18–4.05 Å
O ×4 at 0.0926 0.2893 0.1921; neighbours 1 Cr at 1.61 Å, 3 Cs at 3.09–3.52 Å
O ×4 at 0.9028 0.2453 0.8883; neighbours 1 Cr at 1.61 Å, 3 Cs at 3.15–3.38 Å
O ×4 at 0.2976 0.2209 0.1005; neighbours 1 Cr at 1.62 Å, 3 Cs at 3.10–3.20 Å
O ×4 at 0.1846 0.3483 0.9806; neighbours 2 Cr at 1.71–1.84 Å, 1 Cs at 3.62 Å
O ×4 at 0.2346 0.4273 0.7827; neighbours 1 Cr at 1.59 Å, 2 Cs at 3.32–4.05 Å
O ×4 at 0.9183 0.3521 0.6535; neighbours 1 Cr at 1.59 Å, 2 Cs at 3.17–3.63 Å
Volume 328.4 Å³ per formula unit, formation energy -1.789 eV/atom

---

Li3NiCPO7
Space group P2_1/c (No. 14), 52 atoms in the conventional cell
Cell: a = 8.435 Å, b = 6.420 Å, c = 9.166 Å, β = 92.47 °
Li ×4 at 0.3914 0.7947 0.6366; neighbours 4 O at 1.86–2.32 Å
Li ×4 at 0.2049 0.5066 0.3996; neighbours 5 O at 1.95–2.29 Å
Li ×4 at 0.1252 0.2252 0.6367; neighbours 5 O at 1.95–2.23 Å
Ni ×4 at 0.2512 0.0216 0.3518; neighbours 6 O at 2.03–2.14 Å
P ×4 at 0.0943 0.7734 0.6122; neighbours 4 O at 1.52–1.55 Å
C ×4 at 0.4420 0.2463 0.6123; neighbours 3 O at 1.27–1.30 Å
O ×4 at 0.4247 0.3082 0.7437; neighbours 1 C at 1.28 Å, 1 Li at 1.86 Å, 1 Ni at 2.11 Å
O ×4 at 0.4167 0.8018 0.4271; neighbours 1 C at 1.30 Å, 1 Li at 1.94 Å, 1 Ni at 2.08 Å
O ×4 at 0.3243 0.2338 0.5212; neighbours 1 C at 1.27 Å, 2 Li at 2.02–2.29 Å, 1 Ni at 2.14 Å
O ×4 at 0.1945 0.9389 0.6907; neighbours 1 P at 1.52 Å, 3 Li at 1.95–1.98 Å
O ×4 at 0.1803 0.5642 0.6420; neighbours 1 P at 1.55 Å, 1 Ni at 2.06 Å, 3 Li at 2.23–2.32 Å
O ×4 at 0.0777 0.2405 0.3418; neighbours 1 P at 1.53 Å, 2 Li at 1.95–2.07 Å, 1 Ni at 2.03 Å
O ×4 at 0.0939 0.8095 0.4455; neighbours 1 P at 1.55 Å, 2 Li at 1.98–2.21 Å, 1 Ni at 2.11 Å
Volume 124.0 Å³ per formula unit, formation energy -2.167 eV/atom

---

La2RuIr
Space group Amm2 (No. 38), 8 atoms in the conventional cell
Cell: a = 4.163 Å, b = 4.243 Å, c = 10.944 Å
La ×2 at 0.0000 0.5000 0.3951; neighbours 4 Ru at 3.08 Å, 3 Ir at 3.12–3.17 Å, 10 La at 3.76–4.24 Å
La ×2 at 0.5000 0.0000 0.6055; neighbours 4 Ir at 3.08 Å, 3 Ru at 3.13–3.16 Å, 10 La at 3.76–4.24 Å
Ir ×2 at 0.0000 0.5000 0.6802; neighbours 2 Ru at 2.58 Å, 7 La at 3.08–3.17 Å
Ru ×2 at 0.5000 0.0000 0.3198; neighbours 2 Ir at 2.58 Å, 7 La at 3.08–3.16 Å
Volume 96.6 Å³ per formula unit, formation energy -0.236 eV/atom

---

CaGa4
Space group I4/mmm (No. 139), 10 atoms in the conventional cell
Cell: a = 4.322 Å, c = 10.690 Å

10-1 Nationalism in the Middle East


• Collapsed after WWI
• Nationalism and foreign involvement helped bring it down
• After the war, most areas gained independence, and Turkey stood alone as the Ottoman’s land.
• The new leader was Mustafa Kemal
• Means “father turk”
• Changed Turkey into a democracy
• Changed alphabet
• Created public schools
• People to adopt western style
• People had to adopt family names (last names)
• Set up five year plans to industrialize
• Brought in western clothes
• Women get equal rights
• People could be whatever religions they wanted

• Some people, like devout Muslims, didn’t like all of his reforms
• Originally called Persia
• Had lots of oil, so it was wealthy and other countries wanted control
• Pahlavi overthrew the gov’t in 1921
• Copied Ataturk’s reforms
– Western style education
– Made reforms to make the country stronger
• Arabs wanted to make their own countries after the Ottoman Empire broke up.
• Instead, England and France took over in many areas, decided their borders, and divvied them up
– The people didn’t have a real connection to their country.
• Ibn Saud: united Arabs and started his own kingdom, Saudi Arabia
– Oil was discovered here
• 80% Muslim, 20% Jewish
• Zionists wanted to make it the official Jewish homeland.
• When the Germans started picking on the Jews, more and more moved there
– This led to violence among the people.
• Balfour Declaration – British support for a Jewish homeland in Palestine
– Eventually they limited the number of people that could come in.